Count the lines further down that hold "PrFeSb3".

+++
# Relaxed crystal structure (calculated, ±0.03 eV/atom)

### Mg2Ti2O5
Space group Pmc2_1 (No. 26), 18 atoms in the conventional cell
Cell: a = 3.155 Å, b = 5.961 Å, c = 11.037 Å
Mg ×2; neighbours 4 O at 1.92–1.94 Å
Mg ×2; neighbours 6 O at 2.10–2.24 Å
Ti ×2; neighbours 5 O at 1.89–2.15 Å
Ti ×2; neighbours 5 O at 1.88–2.17 Å
O ×2; neighbours 2 Ti at 1.89–2.17 Å, 2 Mg at 2.17 Å
O ×2; neighbours 2 Mg at 1.94 Å, 2 Ti at 2.02–2.09 Å
O ×2; neighbours 2 Ti at 1.88–2.15 Å, 2 Mg at 2.10 Å
O ×2; neighbours 2 Ti at 1.92 Å, 2 Mg at 1.92–2.24 Å
O ×2; neighbours 2 Mg at 1.92–2.10 Å, 2 Ti at 2.03 Å
Volume 103.8 Å³ per formula unit, formation energy -2.867 eV/atom

* * *

Crystal structures (calculated, machine-learned potential, ±0.05 eV/atom)

### CuSe
Space group P4/nmm (No. 129), 4 atoms in the conventional cell, origin choice 2
Cell: a = 3.746 Å, c = 5.237 Å
Cu ×2 at 0.7500 0.2500 0.0000
Se ×2 at 0.2500 0.2500 0.7075
Volume 36.7 Å³ per formula unit, formation energy -0.104 eV/atom

### Cs2DyAuCl6
Space group Fm-3m (No. 225), 40 atoms in the conventional cell
Cell: a = 10.633 Å
Cs ×8 at 0.7500 0.7500 0.2500
Dy ×4 at 0.0000 0.5000 0.0000
Au ×4 at 0.5000 0.5000 0.0000
Cl ×24 at 0.7457 0.0000 0.0000
Volume 300.6 Å³ per formula unit, formation energy -2.001 eV/atom

### Mg6CuC
Space group Amm2 (No. 38), 16 atoms in the conventional cell
Cell: a = 3.399 Å, b = 8.380 Å, c = 9.960 Å
Mg ×4 at 0.5000 0.6623 0.1340
Mg ×2 at 0.5000 0.5000 0.8799
Mg ×4 at 0.0000 0.7705 0.8924
Mg ×2 at 0.0000 0.5000 0.6262
Cu ×2 at 0.5000 0.5000 0.4169
C ×2 at 0.0000 0.5000 0.0243
Volume 141.8 Å³ per formula unit, formation energy 0.209 eV/atom

### Ni3B7IO13
Space group F-43c (No. 219), 192 atoms in the conventional cell
Cell: a = 11.986 Å
Ni ×24 at 0.0000 0.2500 0.2500
B ×24 at 0.0000 0.7500 0.5000
B ×32 at 0.5799 0.5799 0.0799
I ×8 at 0.7500 0.7500 0.2500
O ×8 at 0.5000 0.0000 0.5000
O ×96 at 0.0981 0.6798 0.5176
Volume 215.2 Å³ per formula unit, formation energy -2.306 eV/atom

* * *

# Polymorphs of PrCrTeO6 (calculated, from a machine-learned potential, ±1.4 kcal/mol)

A) P-31c, 115.8 Å³ per formula unit, relative energy 0.0 kcal/mol; a = 5.133 Å, c = 10.149 Å
   Pr (0.000, 0.000, 0.500): 6 O at 2.39 Å
   Cr (0.333, 0.667, 0.250): 6 O at 1.98 Å
   Te (0.333, 0.667, 0.750): 6 O at 1.92 Å
   O (0.636, 0.627, 0.356): 1 Te at 1.92 Å, 1 Cr at 1.98 Å, 1 Pr at 2.39 Å

B) P-31c, 106.6 Å³ per formula unit, relative energy 73.0 kcal/mol; a = 5.462 Å, c = 8.256 Å
   Pr (0.333, 0.667, 0.750): 6 O at 2.35 Å, 3 Te at 3.15 Å
   Cr (0.000, 0.000, 0.500): 6 O at 2.06 Å
   Te (0.667, 0.333, 0.750): 6 O at 1.93 Å, 3 Pr at 3.15 Å
   O (0.703, 0.060, 0.619): 1 Te at 1.93 Å, 1 Cr at 2.06 Å, 1 Pr at 2.35 Å


# Polymorphs of PrEu2SbO6 (±1.5 kcal/mol)

a) Pn-3, 147.2 Å³ per formula unit, relative energy 0.0 kcal/mol; a = 8.382 Å; origin choice 2
   Pr (0.500, 0.500, 0.500): 6 O at 2.30 Å
   Eu (0.250, 0.250, 0.250): 12 O at 2.96 Å
   Eu (0.750, 0.750, 0.250): 8 O at 2.53–3.04 Å
   Sb (0.000, 0.000, 0.000): 6 O at 1.98 Å
   O (0.967, 0.040, 0.230): 1 Sb at 1.98 Å, 1 Pr at 2.30 Å, 3 Eu at 2.53–3.04 Å
b) Fm-3m, 150.2 Å³ per formula unit, relative energy 13.0 kcal/mol; a = 8.439 Å
   Pr (0.000, 0.000, 0.000): 6 O at 2.26 Å
   Eu (0.750, 0.250, 0.750): 12 O at 2.99 Å
   Sb (0.000, 0.500, 0.000): 6 O at 1.96 Å
   O (0.768, 0.500, 0.000): 1 Sb at 1.96 Å, 1 Pr at 2.26 Å, 4 Eu at 2.99 Å


# Polymorphs of PrFeSb3 (±7 meV/atom)
+++

1